
I have never been carded for buying condoms and I could have easily passed for fifteen when I first started buying them. I also have never heard of anyone I know getting asked their age for any reason other than a nosy/judgmental cashier.

I get driven crazy when people wring their hands about how if they have access to Plan B, girls will thus be encouraged to have more sex. Plan B can cost up to $60 for a single dose and has the fairly common side effect of feeling like you are having the period from hell, not to mention that in some areas its

I think that was Dalton's point. While there is definitely social racism (such as a level of mistrust towards all black people, even the "good" ones and anger towards one's hard earned tax dollars going to welfare queens), actual racial segregation is way more rare.

I'm originally from Philly but I currently live in Virginia, where I have encountered a not huge but definitely significant amount more racism than I did before. And yet even here, the idea that major school activities would be segregated shocks not just me, but also the locals.

Well, at least Georgia is about a century ahead of Mississippi, which only ratified the 13th amendment in February.

I know a guy who will randomly blurt out how much he hates it when people assume that southerners are racist. I've shut him up (temporarily) by mentioning the fact that Mississippi only ratified the 13th amendment a couple months ago. Now I have a new tool in my arsenal.

I like to "collect" bad baby names, so I've got some doozies. But for me, the top three are Nirvana (girl), Oahu (boy) and Jagger (girl). Oh, and I met a little boy named Bentley the other day which I think is awful but doesn't rank so high because thanks to some reality show (I wanna say Teen Mom), it's become rather

I've given public speeches at women's rights rallies (my icon is from Pennsylvania's Unite Women rally last April) and I do so because I firmly believe in what I say. Do I deserve to be tracked down and/or threatened for exercising my constitutional right to peacefully protest?

There are plenty of minor crimes that are crimes for those same exact reason (running a stop sign comes to mind), but all in all, it is still a minor crime.

Yes, pulling a fire alarm when there is no fire is illegal. But unless the American legal system has made some really radical changes recently, that crime is usually punished by a fine or in very rare cases, jail time. I am fairly certain it doesn't warrant the death penalty, nor is it punishable by gang rape.

<<<
Computed enthalpies of isomers (isolated molecules, 298.15 K):

C8H12OS (±0.8 kJ/mol)

isomer,enthalpy above the lowest of these (kJ/mol)
C=C[C@H](C=O)C[C@@H](S)C=C,0.0
C=C[C@H](C=O)C[C@H](S)C=C,0.3

C4H6F3NO5 (±2 kJ/mol)

isomer,enthalpy above the lowest of these (kJ/mol)
O=[N+]([O-])[C@H](O)[C@@H](O)COC(F)(F)F,0.0
CO[C@](O)(C[N+](=O)[O-])OC(F)(F)F,2.1

C11H11FN2 (±3 kJ/mol)

isomer,enthalpy above the lowest of these (kJ/mol)
CN(C)c1ccc2ccc(F)nc2c1,0.0
FCc1cc(Cc2ccccc2)n[nH]1,52.6

C5H6BrFO (±0.8 kJ/mol)

isomer,enthalpy above the lowest of these (kJ/mol)
C=CO[C@H](Br)/C=C\F,0.0
C=CO[C@H](Br)/C=C/F,1.0

-----

**Reaction thermochemistry, computed (gas phase, 298.15 K, from a machine-learned potential, ±0.03 eV)**

reaction: type | heat of reaction (eV)
CC(=O)OC=C(O)Cc1ccncc1 + [H][H] = CC(=O)OCC(O)Cc1ccncc1: hydrogenation of the C=C bond | -1.152
CC(=O)OC=C(O)Cc1ccncc1 + Br = CC(=O)OCC(O)(Br)Cc1ccncc1: addition of hydrogen bromide to the C=C bond | -0.767
CC(=O)OC=C(O)Cc1ccncc1 + O = CC(=O)O + OC=C(O)Cc1ccncc1: hydrolysis of the C(=O)-O bond | 0.047
CC(=O)OC=C(O)Cc1ccncc1 + O = CC(=O)OCC(O)(O)Cc1ccncc1: addition of water to the C=C bond | -0.775
CC(=O)OC=C(O)Cc1ccncc1 + O[N+](=O)[O-] = CC(=O)OC=C(O)Cc1ccnc([N+](=O)[O-])c1 + O: nitration of the aromatic ring with nitric acid | -1.259
CC(=O)OC=C(O)Cc1ccncc1 + Br = CC(=O)OC(Br)C(O)Cc1ccncc1: addition of hydrogen bromide to the C=C bond | -0.616
CC(=O)OC=C(O)Cc1ccncc1 + O = CC(=O)OC(O)C(O)Cc1ccncc1: addition of water to the C=C bond | -0.679
CC(=O)OC=C(O)Cc1ccncc1 + C = CC + O=COC=C(O)Cc1ccncc1: exchange of groups with methane | 0.446

-----

Geometry and vibrations (calculated, isolated molecules, Å, at the energy minimum)

**Nc1ccc(CSSCS)cc1, C8H11NS3**

23
Nc1ccc(CSSCS)cc1 C8H11NS3
N 1.39 2.84 -1.03
C 1.16 1.51 -0.66
C 0.50 0.63 -1.52
C 0.32 -0.70 -1.16
C 0.78 -1.19 0.06
C 0.46 -2.58 0.49
S -0.97 -2.67 1.63
S -2.45 -1.78 0.55
C -2.27 -0.02 1.00
S -3.29 0.97 -0.09
C 1.45 -0.31 0.90
C 1.64 1.02 0.56
H 1.52 3.47 -0.26
H 0.73 3.20 -1.69
H 0.14 0.99 -2.47
H -0.21 -1.36 -1.84
H 0.25 -3.22 -0.37
H 1.27 -3.02 1.06
H -1.23 0.27 0.94
H -2.64 0.13 2.01
H -2.54 0.78 -1.18
H 1.81 -0.66 1.86
H 2.17 1.69 1.23

Vibrational wavenumbers, cm⁻¹: 37, 49, 65, 80, 145, 163, 172, 221, 250, 280, 286, 307, 374, 400, 420, 483, 527, 539, 623, 650, 670, 703, 748, 749, 778, 788, 830, 845, 855, 889, 951, 969, 977, 1033, 1088, 1142, 1157, 1158, 1198, 1223, 1230, 1264, 1310, 1342, 1358, 1451, 1466, 1474, 1559, 1630, 1657, 1675, 2698, 3056, 3086, 3122, 3161, 3168, 3168, 3184, 3190, 3568, 3670
Zero-point energy: 110.5 kcal/mol
Entropy at 298.15 K (vibrations below 60 cm^-1 counted as 60): 484.1 J/(mol K)
Rotational constants (GHz): 0.780, 0.524, 0.359

**O=C(OCc1cccs1)OCC1CC1, C10H12O3S**

26
O=C(OCc1cccs1)OCC1CC1 C10H12O3S
O -0.60 0.37 0.25
C 0.10 -0.16 -0.58
O -0.07 -1.40 -1.05
C -1.12 -2.15 -0.42
C -0.69 -2.75 0.87
C -0.80 -2.21 2.12
C -0.25 -3.05 3.13
C 0.28 -4.20 2.61
S 0.10 -4.27 0.92
O 1.16 0.36 -1.17
C 1.45 1.74 -0.84
C 0.83 2.67 -1.82
C -0.61 3.08 -1.64
C 0.49 4.06 -1.35
H -1.98 -1.49 -0.26
H -1.38 -2.91 -1.16
H -1.25 -1.25 2.30
H -0.24 -2.81 4.18
H 0.76 -5.01 3.14
H 1.10 1.94 0.17
H 2.54 1.80 -0.87
H 1.18 2.57 -2.84
H -1.20 3.23 -2.53
H -1.14 2.66 -0.80
H 0.69 4.30 -0.32
H 0.65 4.88 -2.04
>>>
-- end --

To answer your question: 9:15 this morning.

I think the thing that is really interesting (and telling) about this whole thing is why she wrote the article in the first place. See, first she wrote an article entitled "Ten Men Who Won't Marry You" and was asked to make a female counterpart and instead of writing "Ten Women Who Won't Marry You" she wrote this.

Sorry this took me so long to reply (friggin computer), but I am so glad I found someone else who actually likes the idea of Sansa and Tyrion together! I thought I was the only one. So much better than Sansa and Sandor, which has a huge following but totally skeeves me out.

Littlefinger is my favorite in the books, too. Mostly because he's so fucking interesting and it's impossible to figure out what his game plan in all this is. I don't know if you've read the books, so I'll avoid spoilers but if you have, you'll know that there is a reveal towards the end of Storm of Swords that is

I think Cat is very much entitled to be overly worried about her children, considering that in chronological order: one is leading a rebellion against the crown, one has been taken hostage by the people her son is rebelling against, one has gone missing and is presumed dead, one nearly fell to his death, then was

I've noticed that in the fandom it's mostly because she is mean to Jon Snow, who is a fandom favorite. I think it is bullshit, because I get where she is coming from. Anyone would resent an omnipresent reminder of her husband's infidelity.

Next comes simulation data. The article continues afterwards.
## Isomers (calculated, isolated molecules, 298.15 K, ±1 kJ/mol)

### C5H9FO

isomer,relative enthalpy (kJ/mol)
CO/C=C\CCF,5
CO/C=C/CCF,0

### C13H16O2

isomer,relative enthalpy (kJ/mol)
C=C(CC)CO/C=C/Oc1ccccc1,3
C=C(CC)CO/C=C\Oc1ccccc1,0

### C13H13NO3

isomer,relative enthalpy (kJ/mol)
C=C/C=C(\C(N)=O)C(=O)c1ccc(OC)cc1,0
C=C/C=C(/C(N)=O)C(=O)c1ccc(OC)cc1,0

-----

Conformers, computed (gas phase, atoms numbered as in the SMILES, hydrogens last, ±0.4 kJ/mol)

**COc1ccc(/C=C/Oc2ccccc2)cc1**

conformer,shape,relative energy (kJ/mol)
1,C1-O2-C3-C4 -1°; C5-C6-C7-C8 -169°; C7-C8-O9-C10 -150°; C8-O9-C10-C11 -156°,0.0
2,C1-O2-C3-C4 178°; C5-C6-C7-C8 25°; C7-C8-O9-C10 -144°; C8-O9-C10-C11 -157°,0.2
3,C1-O2-C3-C4 -1°; C5-C6-C7-C8 18°; C7-C8-O9-C10 -149°; C8-O9-C10-C11 -156°,0.5
4,C1-O2-C3-C4 178°; C5-C6-C7-C8 -24°; C7-C8-O9-C10 -154°; C8-O9-C10-C11 -156°,1.4
5,C1-O2-C3-C4 -179°; C5-C6-C7-C8 -17°; C7-C8-O9-C10 -1°; C8-O9-C10-C11 95°,3.8

**COc1ccc(/C=C\Oc2ccccc2)cc1**

conformer,shape,relative energy (kJ/mol)
1,C1-O2-C3-C4 -178°; C5-C6-C7-C8 176°; C7-C8-O9-C10 -153°; C8-O9-C10-C11 -152°,0.0
2,C1-O2-C3-C4 0°; C5-C6-C7-C8 -180°; C7-C8-O9-C10 155°; C8-O9-C10-C11 -31°,0.1
3,C1-O2-C3-C4 179°; C5-C6-C7-C8 -2°; C7-C8-O9-C10 -151°; C8-O9-C10-C11 30°,0.2
4,C1-O2-C3-C4 -1°; C5-C6-C7-C8 -8°; C7-C8-O9-C10 -171°; C8-O9-C10-C11 -93°,7.0
5,C1-O2-C3-C4 179°; C5-C6-C7-C8 -157°; C7-C8-O9-C10 67°; C8-O9-C10-C11 -173°,9.4

**COc1ccc(/C=C\P(C)C)cc1**

conformer,shape,relative energy (kJ/mol)
1,C1-O2-C3-C4 -178°; C5-C6-C7-C8 -154°; C7-C8-P9-C10 161°,0.0
2,C1-O2-C3-C4 0°; C5-C6-C7-C8 156°; C7-C8-P9-C10 -62°,0.0
3,C1-O2-C3-C4 0°; C5-C6-C7-C8 -28°; C7-C8-P9-C10 -154°,2.0

-----

Electron affinities of radicals (calculated, isolated molecules, 298.15 K, machine-learned potential, ±0.02 eV)

radical: anion; electron affinity (eV)
CC(C)(C)[CH]C(=O)NO: CC(C)(C)[CH-]C(=O)NO; 1.993
CC(C)(C)CC(=O)[N]O: CC(C)(C)CC(=O)[N-]O; 2.469
CC(C)(C)CC(=O)N[O]: CC(C)(C)CC(=O)N[O-]; 1.706
[O]C(=O)CNC(=O)OCCO: O=C([O-])CNC(=O)OCCO; 4.253
O=C(O)[CH]NC(=O)OCCO: O=C(O)[CH-]NC(=O)OCCO; 1.953
O=C(O)C[N]C(=O)OCCO: O=C(O)C[N-]C(=O)OCCO; 3.931
[CH2]C(=O)c1c[nH]c(C(C)(C)C)n1: [CH2-]C(=O)c1c[nH]c(C(C)(C)C)n1; 1.690
CC(=O)C1=C[N]C(C(C)(C)C)=N1: CC(=O)c1c[n-]c(C(C)(C)C)n1; 3.140
CC(=O)[N]CC(=O)SCBr: CC(=O)[N-]CC(=O)SCBr; 3.397
CC(=O)N[CH]C(=O)SCBr: CC(=O)N[CH-]C(=O)SCBr; 2.378
C1CC2CC[N]C3NCCC23C1: C1CC2CC[N-]C3NCCC23C1; 0.974
C1CC2CCNC3[N]CCC23C1: C1CC2CCNC3[N-]CCC23C1; 0.883
[C]#CCOC(=O)C(N)OC: [C-]#CCOC(=O)C(N)OC; 3.479
C#CCOC(=O)[C](N)OC: C#CCOC(=O)[C-](N)OC; 1.105
C#CCOC(=O)C([NH])OC: C#CCOC(=O)C([NH-])OC; 1.797
[NH]S(=O)(=O)c1ncns1: [NH-]S(=O)(=O)c1ncns1; 4.049
CCc1cc(C#N)cc(C([NH])=O)c1: CCc1cc(C#N)cc(C([NH-])=O)c1; 3.458
CC[C](Br)C#N: CC[C-](Br)C#N; 1.879
CON1CCC([O])CC1: CON1CCC([O-])CC1; 2.134
[CH2]C(=O)ON1C=CCC1: [CH2-]C(=O)ON1C=CCC1; 1.905

My favorite female character and arc is actually Sansa. Arya and Brienne are awesome, of course, but they mostly rely on the theory that to be a strong woman you must be a man. I like watching Sansa grow up, learn that life is not a song and possibly going from a piece in the Game of Thrones to a player. Yes, she

+++
**Conformers (calculated, gas phase, atoms numbered as in the SMILES, hydrogens last, from a machine-learned potential, ±0.1 kcal/mol)**

O=CC(=O)/C=C/[C@H](O)C(=O)O:

conformer: shape | ΔE (kcal/mol)
1: O1-C2-C3-O4 -179°; C2-C3-C5-C6 -179°; C5-C6-C7-O8 4°; C6-C7-O8-H16 -118°; C6-C7-C9-O10 120°; hydrogen bond O8-H···O10 2.06 Å | 0.00
2: O1-C2-C3-O4 177°; C2-C3-C5-C6 -1°; C5-C6-C7-O8 4°; C6-C7-O8-H16 -118°; C6-C7-C9-O10 120°; hydrogen bond O8-H···O10 2.06 Å | 0.62
3: O1-C2-C3-O4 -180°; C2-C3-C5-C6 -177°; C5-C6-C7-O8 -127°; C6-C7-O8-H16 -117°; C6-C7-C9-O10 116°; hydrogen bond O8-H···O10 2.05 Å | 1.47
4: O1-C2-C3-O4 -170°; C2-C3-C5-C6 5°; C5-C6-C7-O8 -127°; C6-C7-O8-H16 -119°; C6-C7-C9-O10 118°; hydrogen bond O8-H···O10 2.05 Å | 2.18
5: O1-C2-C3-O4 178°; C2-C3-C5-C6 -180°; C5-C6-C7-O8 -5°; C6-C7-O8-H16 133°; C6-C7-C9-O10 -64°; hydrogen bond O11-H···O8 1.96 Å | 3.76

17
O=CC(=O)/C=C/[C@H](O)C(=O)O conformer 1, 0.00 kcal/mol
O -1.7326 -3.0101 -1.6585
C -1.1816 -2.2781 -2.4404
C -0.3159 -1.1000 -2.0112
O 0.1814 -0.4209 -2.8878
C -0.1499 -0.8737 -0.5643
C 0.5843 0.1543 -0.1346
C 0.8122 0.4516 1.3195
O 0.2445 -0.5032 2.1636
C 0.2565 1.8253 1.6552
O -0.6116 1.9978 2.4691
O 0.8390 2.8007 0.9522
H -1.2570 -2.3940 -3.5333
H -0.6267 -1.5577 0.1213
H 1.0553 0.8171 -0.8511
H 1.8944 0.5036 1.4872
H -0.4163 -0.0447 2.6973
H 0.4240 3.6320 1.2160

17
O=CC(=O)/C=C/[C@H](O)C(=O)O conformer 2, 0.62 kcal/mol
O -2.7161 0.0065 -1.3186
C -3.1004 -0.0548 -0.1787
C -2.2197 -0.2001 1.0634
O -2.8201 -0.1831 2.1228
C -0.7606 -0.3445 1.0065
C -0.0380 -0.3810 -0.1180
C 1.4578 -0.5409 -0.0996
O 1.9737 -0.7227 1.1838
C 2.1067 0.6731 -0.7430
O 2.8715 1.3923 -0.1565
O 1.7341 0.8403 -2.0146
H -4.1669 -0.0004 0.0950
H -0.2762 -0.4345 1.9694
H -0.5030 -0.3013 -1.0898
H 1.7103 -1.4008 -0.7308
H 2.5682 0.0194 1.3515
H 2.1785 1.6325 -2.3428

17
O=CC(=O)/C=C/[C@H](O)C(=O)O conformer 3, 1.47 kcal/mol
O 0.4821 -0.7447 3.7663
C 0.9656 0.3012 3.4133
C 1.0029 0.7477 1.9573
O 1.5153 1.8202 1.7079
C 0.4127 -0.1613 0.9573
C 0.4653 0.1369 -0.3425
C -0.1114 -0.7350 -1.4182
O 0.8527 -1.0050 -2.3989
C -1.3052 -0.0513 -2.0650
O -1.3216 0.2754 -3.2230
O -2.3170 0.1352 -1.2144
H 1.4203 1.0227 4.1098
H -0.0484 -1.0688 1.3223
H 0.9600 1.0453 -0.6681
H -0.4722 -1.6675 -0.9760
H 0.5250 -0.6214 -3.2226
H -3.0260 0.5704 -1.7054

17
O=CC(=O)/C=C/[C@H](O)C(=O)O conformer 4, 2.18 kcal/mol
O -0.3427 0.5583 -2.9204
C 0.8613 0.5452 -2.9336
C 1.7648 0.3512 -1.7159
O 2.9480 0.5646 -1.9057
C 1.2564 -0.0517 -0.3986
C -0.0105 -0.3776 -0.1211
C -0.4461 -0.8010 1.2522
O -1.1259 -2.0247 1.1899
C -1.3589 0.2485 1.8655
O -2.5019 0.0235 2.1667
O -0.7514 1.4250 2.0349
H 1.4515 0.7110 -3.8496
H 2.0191 -0.0867 0.3705
H -0.7770 -0.3636 -0.8833
H 0.4302 -0.8860 1.9014
H -2.0172 -1.8644 1.5265
H -1.3996 2.0285 2.4204

O=CC(=O)/C=C\[C@H](O)C(=O)O:

1: O1-C2-C3-O4 -172°; C2-C3-C5-C6 158°; C5-C6-C7-O8 -148°; C6-C7-O8-H16 -113°; C6-C7-C9-O10 108°; hydrogen bond O8-H···O10 2.00 Å; hydrogen bond O11-H···O4 1.77 Å | 0.00
2: O1-C2-C3-O4 -177°; C2-C3-C5-C6 173°; C5-C6-C7-O8 -143°; C6-C7-O8-H16 -125°; C6-C7-C9-O10 122°; hydrogen bond O8-H···O10 2.03 Å | 2.62
3: O1-C2-C3-O4 151°; C2-C3-C5-C6 -47°; C5-C6-C7-O8 -23°; C6-C7-O8-H16 -110°; C6-C7-C9-O10 117°; hydrogen bond O8-H···O10 2.05 Å | 3.94
4: O1-C2-C3-O4 -173°; C2-C3-C5-C6 166°; C5-C6-C7-O8 54°; C6-C7-O8-H16 -56°; C6-C7-C9-O10 -32°; hydrogen bond O8-H···O4 1.81 Å; hydrogen bond O11-H···O8 2.00 Å | 4.03
+++

Did you just fucking insult Dorne? Not cool! I mean, I know I'm biased but seriously, I think Dorne is the best of the Seven Kingdoms. For one thing, yeah feminism! Because Dorne is the only kingdom where age order determines inheritance regardless of gender. The next in line to the throne is Arianne Martell, who is a

When I first saw the title I was like "what's so wrong with that?" thinking that when I die, I'd want to be remembered for everything I was, which will hopefully include brilliant senator or the second female president of the United States (following Hillary natch), but I'd also like to be remembered for the things I

This is so true but it is also one of the reasons why she would make a great president. If she ran, she'd probably be the most qualified candidate ever because she has extensive knowledge of domestic policy (Senator), foreign policy, particularly diplomacy (Secretary of State) and she is intimately familiar with the